The United Nations Economic Commission for Africa, Sub Regional Office for Southern Africa (SRO-SA) is organising a series of webinars to promote the implementation of regional and national industrialization policies for accelerated inclusive and sustainable development in Southern Africa.
The SRO-SA Webinar Series will be organized on the four themes of
(i) Leveraging SEZs for private sector development and sustainable industrialization
[simulation data, not part of this text]
+++
Relaxed crystal structure (computed, ±0.05 eV per atom)

### ErSi
Space group Cmcm (No. 63), 8 atoms in the conventional cell
Cell: a = 4.177 Å, b = 10.350 Å, c = 3.793 Å
Er ×4 at 0.0000 0.3593 0.2500
Si ×4 at 0.0000 0.0772 0.2500
Volume 41.0 Å³ per formula unit, formation energy -1.79 eV per formula unit
+++
(ii) COVID-19 coping strategies and economic development in the post COVID era
(iii) Domestication of regional frameworks on industrialization and
(iv) National harmonization of regional strategies and policies to support industrial development in Southern Africa -focusing on Malawi, Zambia, and Zimbabwe.
The series will kick- off on the 1st of February 2023 with a discussion on Special Economic Zones (SEZs) focusing on how to harness a new generation of zones for private sector development and inclusive industrialisation in the region.
Objective of the Webinar
The overall objective of the Webinar is to disseminate the key policy recommendations from the policy brief as well as provide a platform for member States and other stakeholders to discuss and synthesize on the policy directions for harnessing SEZs as a tool to foster competitiveness and private sector development.
Specifically, the Webinar will,
- educate participants on the role of SEZs in industrialization;
- Discuss approaches towards inclusive industrialization within and between SEZs;
- discuss fundamental considerations for leveraging SEZs as a development tool in Southern Africa;
- discuss country-specific experiences on SEZs to learn and guide similar initiatives across the region,
- interrogate the challenges and opportunities for development of successful SEZs in support of regional industrialization; and
- provide direction for implementation of successful SEZs, including cross-border SEZs, in the region.
-- numbers from a calculation --
____________
# Relaxed crystal structure (calculated, ±4 kJ/mol per atom)

UCO5
Space group Imm2 (No. 44), 14 atoms in the conventional cell
Cell: a = 4.825 Å, b = 9.111 Å, c = 4.293 Å
U ×2 at 0.5000 0.5000 0.5043
C ×2 at 0.5000 0.0000 0.6195
O ×4 at 0.0000 0.8065 0.0025
O ×2 at 0.5000 0.0000 0.9206
O ×4 at 0.7366 0.0000 0.4906
Volume 94.4 Å³ per formula unit, formation energy -1714 kJ/mol


# Relaxed crystal structures

UC2O6
Space group C2/c (No. 15), 72 atoms in the conventional cell
Cell: a = 12.635 Å, b = 9.322 Å, c = 9.641 Å, β = 99.14 °
U ×8 at 0.2075 0.8493 0.2194
C ×8 at 0.4428 0.9438 0.4333
C ×8 at 0.4666 0.0959 0.4597
O ×8 at 0.3743 0.8785 0.3500
O ×8 at 0.5747 0.2095 0.0908
O ×8 at 0.7913 0.0998 0.2384
O ×8 at 0.1122 0.0712 0.1934
O ×8 at 0.6525 0.3122 0.3730
O ×8 at 0.2611 0.8916 0.0654
Volume 140.1 Å³ per formula unit, formation energy -1318 kJ/mol

UC2O9
Space group P2_1/c (No. 14), 48 atoms in the conventional cell
Cell: a = 5.383 Å, b = 15.737 Å, c = 9.021 Å, β = 107.45 °
U ×4 at 0.3359 0.3905 0.2385
C ×4 at 0.5055 0.5397 0.0503
C ×4 at 0.1233 0.4042 0.5909
O ×4 at 0.6701 0.3862 0.3515
O ×4 at 0.9997 0.4033 0.1391
O ×4 at 0.4426 0.5294 0.1725
O ×4 at 0.4217 0.3930 0.9964
O ×4 at 0.0017 0.4105 0.6754
O ×4 at 0.7530 0.5984 0.4958
O ×4 at 0.3256 0.2576 0.2115
O ×4 at 0.7727 0.2835 0.8765
O ×4 at 0.3723 0.7088 0.2535
Volume 182.3 Å³ per formula unit, formation energy -1737 kJ/mol

-----

Crystal structures (calculated, ±3 kJ/mol per atom)

CuTbW2O8
Space group P-1 (No. 2), 24 atoms in the conventional cell
Cell: a = 7.045 Å, b = 7.230 Å, c = 7.293 Å, α = 114.27 °, β = 116.14 °, γ = 90.82 °
Tb ×2 at 0.1770 0.2804 0.4447; neighbours 8 O at 2.28–2.61 Å
Cu ×2 at 0.7285 0.2994 0.9234; neighbours 4 O at 1.96–2.47 Å
W ×2 at 0.2588 0.2973 0.0207; neighbours 6 O at 1.77–2.13 Å
W ×2 at 0.6513 0.1125 0.2970; neighbours 6 O at 1.76–2.26 Å
O ×2 at 0.5464 0.4552 0.7510; neighbours 1 W at 1.82 Å, 1 Cu at 2.07 Å, 1 Tb at 2.41 Å
O ×2 at 0.0385 0.3053 0.0856; neighbours 1 W at 1.81 Å, 1 Cu at 1.96 Å, 1 Tb at 2.45 Å
O ×2 at 0.1744 0.3361 0.7746; neighbours 1 W at 1.77 Å, 1 Tb at 2.28 Å, 1 Cu at 2.47 Å
O ×2 at 0.8211 0.3713 0.4490; neighbours 1 W at 1.80 Å, 2 Tb at 2.31–2.61 Å
O ×2 at 0.6147 0.8209 0.7364; neighbours 2 W at 1.88–2.13 Å, 1 Tb at 2.32 Å
O ×2 at 0.4852 0.8280 0.0135; neighbours 3 W at 2.04–2.26 Å, 1 Cu at 2.06 Å
O ×2 at 0.7148 0.0191 0.4996; neighbours 1 W at 1.76 Å, 1 Tb at 2.44 Å
O ×2 at 0.8648 0.0184 0.2007; neighbours 2 W at 1.95–2.06 Å, 1 Tb at 2.29 Å
Volume 147.6 Å³ per formula unit, formation energy -2809 kJ/mol

CuTbW2O8
Space group P-1 (No. 2), 72 atoms in the conventional cell
Cell: a = 6.749 Å, b = 9.824 Å, c = 15.290 Å, α = 73.27 °, β = 87.23 °, γ = 72.09 °
Tb ×2 at 0.6468 0.0470 0.6541; neighbours 8 O at 2.24–2.59 Å
Tb ×2 at 0.9788 0.3873 0.3367; neighbours 8 O at 2.26–2.92 Å
Tb ×2 at 0.6808 0.2963 0.0007; neighbours 8 O at 2.23–2.65 Å
Cu ×2 at 0.3427 0.3349 0.1689; neighbours 2 O at 1.86–1.87 Å
Cu ×2 at 0.1650 0.1737 0.8333; neighbours 2 O at 1.83 Å
Cu ×1 at 0.5000 0.5000 0.5000; neighbours 2 O at 1.84 Å
Cu ×1 at 0.0000 0.0000 0.0000; neighbours 4 O at 1.82–2.47 Å
W ×2 at 0.8323 0.5576 0.0715; neighbours 6 O at 1.73–2.34 Å
W ×2 at 0.8483 0.1013 0.2639; neighbours 6 O at 1.76–2.17 Å
W ×2 at 0.0226 0.2442 0.6085; neighbours 6 O at 1.76–2.28 Å
W ×2 at 0.3535 0.5926 0.2749; neighbours 6 O at 1.76–2.26 Å
W ×2 at 0.4996 0.7670 0.6039; neighbours 6 O at 1.74–2.23 Å
W ×2 at 0.3385 0.0841 0.0635; neighbours 6 O at 1.74–2.37 Å
____________
The Webinar will include a synopsis on the recent work by the UNECA SRO-SA in this area; two presentations from academia and UNIDO on the topic of developing/leveraging SEZs as a development tool in Southern Africa and the sharing of country experiences on the development of a successful SEZ. Participants will have an opportunity to contribute to the discussions throughout the Webinar via the live chat as well as the 45-minute question and answer session before the closure of the programme.
Lavender C. Degre
Communication Officer
DL : +260 211 376607
Email :
Voronica Mufudza
Junior Economic Affairs Consultant
Cell : +260 767672456